Count the lines below that hold "formation".

~~~
Relaxed crystal structures (computed, machine-learned potential, ±0.03 eV per atom)

Li2MnF6
Space group P-31c (No. 163), 18 atoms in the conventional cell
Cell: a = 4.884 Å, c = 8.746 Å
Li ×2 at 0.3333 0.6667 0.2500; neighbours 6 F at 1.97 Å
Li ×2 at 0.0000 0.0000 0.0000; neighbours 6 F at 2.07 Å
Mn ×2 at 0.3333 0.6667 0.7500; neighbours 6 F at 1.80 Å
F ×12 at 0.3360 0.9731 0.6343; neighbours 1 Mn at 1.80 Å, 2 Li at 1.97–2.07 Å
Volume 90.3 Å³ per formula unit, formation energy -25.25 eV per formula unit

Cs2RuO4
Space group Pnma (No. 62), 28 atoms in the conventional cell
Cell: a = 8.458 Å, b = 6.373 Å, c = 11.362 Å
Cs ×4 at 0.6631 0.7500 0.5876; neighbours 11 O at 3.00–3.92 Å
Cs ×4 at 0.0127 0.2500 0.7011; neighbours 9 O at 3.01–3.45 Å
Ru ×4 at 0.2731 0.2500 0.0786; neighbours 4 O at 1.77–1.78 Å
O ×8 at 0.6949 0.0227 0.3524; neighbours 1 Ru at 1.78 Å, 5 Cs at 3.01–3.55 Å
O ×4 at 0.0183 0.7500 0.5845; neighbours 1 Ru at 1.77 Å, 5 Cs at 3.00–3.92 Å
O ×4 at 0.2025 0.2500 0.9308; neighbours 1 Ru at 1.78 Å, 5 Cs at 3.02–3.57 Å
Volume 153.1 Å³ per formula unit, formation energy -9.83 eV per formula unit

PdZrF6
Space group R-3 (No. 148), 24 atoms in the conventional cell
Cell: a = 5.357 Å, c = 14.719 Å
Zr ×3 at 0.3333 0.6667 0.1667; neighbours 6 F at 2.01 Å
Pd ×3 at 0.0000 0.0000 0.0000; neighbours 6 F at 2.15 Å
F ×18 at 0.3717 0.3835 0.2461; neighbours 1 Zr at 2.01 Å, 1 Pd at 2.15 Å
Volume 121.9 Å³ per formula unit, formation energy -23.39 eV per formula unit


Relaxed crystal structures (±0.05 eV/atom)

RbNSO
Space group P2_12_12_1 (No. 19), 16 atoms in the conventional cell
Cell: a = 6.609 Å, b = 7.156 Å, c = 7.759 Å
Rb ×4 at 0.7483 0.1134 0.6375; neighbours 3 O at 2.86–3.06 Å, 3 N at 2.93–3.07 Å
S ×4 at 0.7565 0.6041 0.6169; neighbours 1 N at 1.47 Å, 1 O at 1.50 Å
N ×4 at 0.5619 0.5047 0.6060; neighbours 1 S at 1.47 Å, 3 Rb at 2.93–3.07 Å
O ×4 at 0.4516 0.0031 0.3885; neighbours 1 S at 1.50 Å, 3 Rb at 2.86–3.06 Å
Volume 91.7 Å³ per formula unit, formation energy −0.806 eV/atom

NaDyH2S2O9
Space group P3_121 (No. 152), 45 atoms in the conventional cell
Cell: a = 6.808 Å, c = 12.635 Å
Na ×3 at 0.5274 0.5274 0.5000; neighbours 8 O at 2.36–2.88 Å
Dy ×3 at 0.5639 0.5639 0.0000; neighbours 9 O at 2.36–2.47 Å
H ×6 at 0.9531 0.0437 0.9560; neighbours 1 O at 0.96 Å
S ×6 at 0.5579 0.5437 0.7588; neighbours 4 O at 1.46–1.48 Å
O ×6 at 0.6168 0.7424 0.8273; neighbours 1 S at 1.48 Å, 1 Na at 2.40 Å, 1 Dy at 2.43 Å
O ×6 at 0.3793 0.5066 0.6834; neighbours 1 S at 1.46 Å, 1 Dy at 2.39 Å, 1 Na at 2.50 Å
O ×6 at 0.7591 0.5860 0.6980; neighbours 1 S at 1.47 Å, 1 Dy at 2.36 Å, 1 Na at 2.88 Å
O ×6 at 0.4851 0.3520 0.8323; neighbours 1 S at 1.47 Å, 1 Na at 2.36 Å, 1 Dy at 2.47 Å
O ×3 at 0.9137 0.9137 0.0000; neighbours 2 H at 0.96 Å, 1 Dy at 2.38 Å
Volume 169.1 Å³ per formula unit, formation energy −2.114 eV/atom
Same arrangement of atoms: NaGdH2S2O9, NaTbH2S2O9, NaNdH2S2O9

Na2Al17H6B7Si11O62
Space group P1 (No. 1), 105 atoms in the conventional cell
Cell: a = 9.354 Å, b = 9.361 Å, c = 13.059 Å, α = 98.73 °, β = 98.91 °, γ = 114.47 °
Na: neighbours 9 to 10 O at 2.31–2.94 Å
Al: neighbours 5 to 6 O at 1.77–2.07 Å
Si: neighbours 4 O at 1.55–1.65 Å
B: neighbours 3 to 4 O at 1.34–1.50 Å
H: neighbours 1 O at 0.97 Å
O: neighbours 0 to 2 Si at 1.55–1.65 Å, 0 to 3 Al at 1.77–2.07 Å, 0 to 1 B at 1.34–1.50 Å, 0 to 1 Na at 2.31–2.94 Å, 0 to 1 H at 0.97 Å
Volume 998.1 Å³ per formula unit, formation energy −3.051 eV/atom
~~~

6